**Data**
Conformers of O=C(O)[C@H](Br)C[C@@H]1CO1, computed (gas phase, atoms numbered as in the SMILES, hydrogens last, machine-learned potential, ±0.1 kcal/mol)

| conformer | shape | ΔE (kcal/mol) |
| --- | --- | --- |
| 1 | O1-C2-O3-H10 -3°; O1-C2-C4-Br5 103°; C2-C4-C6-C7 -175°; C4-C6-C7-C8 138° | 0.00 |
| 2 | O1-C2-O3-H10 -2°; O1-C2-C4-Br5 -112°; C2-C4-C6-C7 -65°; C4-C6-C7-C8 141° | 1.40 |
| 3 | O1-C2-O3-H10 2°; O1-C2-C4-Br5 -106°; C2-C4-C6-C7 -173°; C4-C6-C7-C8 -101° | 1.57 |
| 4 | O1-C2-O3-H10 0°; O1-C2-C4-Br5 23°; C2-C4-C6-C7 58°; C4-C6-C7-C8 -93° | 2.31 |

**Task**
Which lines further up have "numbered" in them? List them unchanged.

**Answer**
Conformers of O=C(O)[C@H](Br)C[C@@H]1CO1, computed (gas phase, atoms numbered as in the SMILES, hydrogens last, machine-learned potential, ±0.1 kcal/mol)

Hi Team, Caching content with selector is common practice in AEM sites. Before AEM CS we were useing acs dispatcher flush rules to flush the cache of cached content with selector but in AEM CS it seems to be working by default means there is no need to have any custom mechanism to flush the content ...
Hi, I am facing an issue in the app builder where, when i try to do aio app deploy i am getting this warning, No valid config data found to send audit log event for deployment. so i did the below 1. aio app config set log-forwarding? select log forwarding destination Adobe I/O RuntimeLog forwarding ...
Hi All We have site in the production preview environment assuming url as prev-www.testsite.com/global The site loads fine with all the path example 1. prev-www.testsite.com/global/about2. prev-www.testsite.com/global/community. And the request is not working only for a specific path (prev-www.tests...
Hi, Can we write into /home/users using ServiceResoruceResolver in AEM 6.5? My understanding is we have to use Adminstrative session to write into /home/users but wanted to confirm. Regards,Kishore
AEM persisted GraphQl querry is working as expectedhttps://author-zzz-zzz.adobeaemcloud.com/graphql/execute.json/folder/persisted-querry-name;path=CF_path Similar to magento graphQL I want to use my custom query like below in url insted of persisted query and hit graphQL API in AEM. Currently belo...
Using AEM Sites 6.5, I have incorporated a custom authentication solution into my website. It revolves around MSAL (Microsoft Authentication Library) and asking users to login with their Microsoft accounts. When intercepting requests, detecting that the user is not logged in, and asking them to logi...
Hi, I have created a AEM component with aem as clod services that contains a rich text editor in the dialog and a multifield dropdown. I have written a Sling model to handle the rich text formatting and logic to retrieve and use the selected dropdown value. However, I am facing an issue where the dr...
Dear All, I have below regex for creating article Content Fragment new RegExp("\\/mnt\\/overlay\\/dam\\/cfm\\/admin\\/content\\/v2\\/createfragment.html\\/content\\/dam\\/content-admin\\/(\\w)+\\/articles\\/[\\w|-]+\\/[\\w|\\s|-]+\\/([\\w\\d]){4}(\\/(\\w)+)?"); When we try to create the article CF u...
Hello guys , I need help regarding a requirement to run a scheduler to perform a common query on a path each day , every month . For eg -- 1) run query on path1 -- day 1 on every month2) run query on path2 -- day 2 on every month3) run query on path3 -- day 3 on every month I am following this b...
Hi, Currently i am trying to migrate assets and its metadata with smart crop images from one aem cloud instance to another aem cloud instance. I can able to fetch the asset and its metadata from the source aem folder. would like to know is there any api we can use to fetch the smart crops also? When...